Releases: bitbybit-dev/bitbybit
- Split OCCT shape with other shapes by using new BOPAlgo_Builder methods
- Decompose OCCT compound shape to constituent parts
- Greased lines now use PBR materials, as it's easier to update colours
- update to BABYLONJS v7.47.2
- update to THREEJS v0.173.0
- Update to babylonjs v7.45.0
- Update to threejs v0.172.0
- Best way to support links on Readme
Pasted in at this point: simulation data
<<<
# Gate cut from lithium fluoride, Li22F22, heated, 1.5 ps at each temperature, calculated

| temperature (K) | bonds left from before heating | pieces | outcome |
| --- | --- | --- | --- |
| 300 | 97% | 1 | bends but holds |
| 700 | 93% | 1 | bends but holds |
| 1100 | 70% | 1 | loses its order |
| 1600 | 44% | 1 | loses its order |
| 2200 | 12% | 1 | loses its order |


# Pyramid cut from magnesium oxide, Mg21O21, heated, 1.5 ps at each temperature

temperature (K)  bonds left from before heating  pieces  outcome
300              97%                             1       holds its shape
700              93%                             1       bends but holds
1100             92%                             1       bends but holds
1600             90%                             1       bends but holds
2200             80%                             1       rearranges


# Starfish cut from calcium oxide, Ca21O21, heated, 1.5 ps at each temperature

temperature (K): 300, 700, 1100, 1600, 2200
bonds left from before heating: 100%, 100%, 100%, 100%, 98%
pieces: 1, 1, 1, 1, 1
outcome: bends but holds, bends but holds, bends but holds, bends but holds, bends but holds


# Windmill cut from copper, Cu34

Root-mean-square spreads of the atoms along three axes (Å): as cut 4.7 × 3.3 × 1.1, relaxed 2.5 × 2.1 × 1.5

Energy released: 22.1 eV, error not measured
>>>
(end of the data)
- .step extension added automatically to filename if needed
- Set up github actions to run unit tests and build commands of all packages on each commit
- Update babylonjs to v7.37.1
- Update threejs to v0.171.0
- refactored some babylonjs imports so that lite runners would be able to take in dependencies from window objects
- check app-examples of how to use new threejs and babylonjs runners which allow you to include bitbybit via single javascript file in your projects
KABOOM with Manifold integration, 5 new NPM packages, monorepo setup
Big update with a lot of new features, surrounding manifold-3D geometry kernel integration. Check out their repo here:
- We integrated manifold in two npm packages - @bitbybit-dev/manifold and @bitbybit-dev/manifold-worker. One is meant to be used in synchronous backend or frontend apps, the other executes all algorithms in web worker and communicates with main thread via hashed pointers, similar to how our OCCT and JSCAD kernels work.
- bitbybit.occt layer now has new algorithm to project points on shapes by a given vector.
- We refactored our @bitbybit-dev/core package by adding 3 new npm packages, namely
@bitbybit-dev/base - Algorithms for math, vectors, transforms and other basic stuff needed to build geometry. Idea is to keep this package as lightweight as possible and not to include dependencies to other packages as long as possible. This base package will potentially be included as dependency to all of our higher level CAD packages.
@bitbybit-dev/jscad - Our JSCAD kernel integration lived in the core layer, now it is separated into this stand-alone package. This allows users to only use this package in their apps if needed.
@bitbybit-dev/jscad-worker - JSCAD webworker implementation is also separated into a stand-alone package. Having it integrated in the core was not very convenient for people who do not need to use it for example.
Monorepo update
We started the transition to monorepo setup in v0.18.0. With v0.19.0 this transition is more or less over. All of our npm packages that are shared publically will, from now on, be developed in this repository.
Here's the picture explaining the architecture of the packages in this repo
THREEJS support imlemented.
This git repo has become monorepo for core, threejs and babylonjs npm packages. Core has been split into game engine independent layer. It was previously coupled with BabylonJS.
We introduced draw helpers that construct ThreeJS meshes from bitbybit geometry types.
This repo will potentially host more packages in the future.
- jsonpath replaced with jsonpath-plus, which seems to be better maintained under MIT license
- Update to Babylonjs 7.31.0
- Update to latest JSCAD
- Exposed JSCAD export to 3MF
- ease functions for math and vector categories
- gaussian splat now supports compressed ply files from supersplat editor and uses default import method
- fixed shadows for meshes that do not contain metadata
- Creating simple WebXR experiences exposed to Rete editor, including immersive-ar
- Scale ratio implemented for gizmos
- Lists extended to have random get and remove functions
- Included earcut into library to fix dependency issue
- BabylonJS GUI exposed - basic support for advanced dynamic texture, stack panel, control, container, button, color picker, input text, text block, slider, checkbox, radio button, image
- BabylonJS Gizmos exposed with manager
- BabylonJS MeshBuilder expanded to support more geometries
- Simple JSON array search functionality
- Text formatting function implemented with placeholders {i}
- Method to invert hex colors to their opposite or to the black & white variant (useful for labels)
- New function to clone BabylonJS mesh to multiple positions
- BabylonJS updated to v7.27.3